Material:
<<<
# Mixtures of solids and their lowest-energy products at 0 K (computed)

HoN + Cr: no products of lower energy found
RuSe2 + 4 Rb = Ru + 2 Rb2Se   -134 ± 6 kcal/mol


# Median bond lengths in relaxed crystals

| bond | neighbours | average length, median (Å) | average length, middle 80% (Å) | crystals | example |
| --- | --- | --- | --- | --- | --- |
| Ho–N | 6 | 2.43 | 2.31–2.45 | 4 | Ho2Si4CN6 |


# Mixtures of solids and their lowest-energy products at 0 K

HoN + AlN: no products of lower energy found

2 Sm2Te3 + 4 UTe3 -> 3 SmTe2 + 3 UTe2 + SmUTe6
Formation energies (kJ/mol): Sm2Te3 -811.4; UTe3 -326.6; SmTe2 -420.8; UTe2 -310.6; SmUTe6 -768.8.
ΔE = 3×(-420.8) + 3×(-310.6) + 1×(-768.8) − 2×(-811.4) − 4×(-326.6) ≈ -34 ± 80 kJ/mol


HoN + YN: no products of lower energy found
4 GeF4 + 4 Pb -> Ge + Ge3F8 + 4 PbF2   -2.86 ± 0.5 eV
2 FeF3 + 3 PbF2 -> Pb3Fe2F12   -0.45 ± 0.12 eV
In2Te3 + 3 Mn -> 2 In + 3 MnTe   -1.58 ± 0.3 eV


HoN + Li3N: no products of lower energy found

WBr6 + RhBr3: no products of lower energy found

PtF4 + CeF4: no products of lower energy found

WBr4 + GdBr3: no products of lower energy found

Dy2Te3 + Tb2Te3: no products of lower energy found

NdCl3 + CuCl2: no products of lower energy found

BBr3 + TmBr3: no products of lower energy found

P3N5 + 2 Mg3N2 ⟶ 3 Mg2PN3
Formation energies (eV): P3N5 -2.54; Mg3N2 -4.53; Mg2PN3 -6.50.
ΔE = 3×(-6.50) − 1×(-2.54) − 2×(-4.53) = -7.90 ± 0.6 eV


# Relaxed crystal structure (±0.7 kcal/mol per atom)

HoNbO4
Space group C2/c (No. 15), 24 atoms in the conventional cell
Cell: a = 6.976 Å, b = 10.897 Å, c = 5.047 Å, β = 131.05 °
Ho ×4 at 0.0000 0.3708 0.2500
Nb ×4 at 0.5000 0.3959 0.2500
O ×8 at 0.6573 0.2896 0.1590
O ×8 at 0.2455 0.0315 0.2103
Volume 72.3 Å³ per formula unit, formation energy -479 kcal/mol
>>>

Request:
Write out the line above that has "0.3 eV".

Reply:
In2Te3 + 3 Mn -> 2 In + 3 MnTe   -1.58 ± 0.3 eV